ATLANTA - This Memorial Day weekend, Chase Oliver honors our fallen military by pledging to stop adding to the number who needlessly die in war.
“I got started in politics opposing the military war machine that sprung up around post-9/11,” says Oliver, Libertarian presidential hopeful. “I’m anti-war to the core. I believe if there is a way to solve an issue without violence, that needs to be the path. I oppose our military footprint around the world.”
Oliver, 38, watched his generation go to war following the 2001 attacks on the World Trade Center and the Pentagon. As of May 22, 2023, 7,076 Americans have died, including both military and Department of Defense civilian employees, according to the U.S. Department of Defense.
Those numbers don’t include the 30,177 service members and veterans who committed suicide - more than 4 times more than died in war as of July 2021 - according to the Watson Institute International and Public Affairs at Brown University.
Next comes calculated results. The article continues afterwards.
+++
# Enthalpies of homolysis (calculated, gas phase, 298.15 K, ±0.03 eV)

## O=C(CC1CC1)Nc1cccc(O)c1

bond,radicals formed,enthalpy of homolysis (eV)
C-C,O=[C]Nc1cccc(O)c1 + [CH2]C1CC1,3.715
C-C,[CH2]C(=O)Nc1cccc(O)c1 + [CH]1CC1,4.141
C-N,O=[C]CC1CC1 + [NH]c1cccc(O)c1,3.680
C-N,[NH]C(=O)CC1CC1 + Oc1c[c]ccc1,4.855
C-O,O=C(CC1CC1)Nc1c[c]ccc1 + [OH],4.870
C-H,O=C([CH]C1CC1)Nc1cccc(O)c1 + [H],3.989
C-H,O=C(C[C]1CC1)Nc1cccc(O)c1 + [H],4.608
C-H,O=C(CC1[CH]C1)Nc1cccc(O)c1 + [H],4.734
N-H,O=C(CC1CC1)[N]c1cccc(O)c1 + [H],4.234
C-H,O=C(CC1CC1)Nc1[c]ccc(O)c1 + [H],4.949
C-H,O=C(CC1CC1)Nc1c[c]cc(O)c1 + [H],4.893
C-H,O=C(CC1CC1)Nc1cc[c]c(O)c1 + [H],4.980
O-H,[O]c1cccc(NC(=O)CC2CC2)c1 + [H],3.866
C-H,O=C(CC1CC1)Nc1[c]c(O)ccc1 + [H],4.925

## CCc1nc2ccc(Cc3ccccc3)cc2[nH]1

bond,radicals formed,enthalpy of homolysis (eV)
C-C,[CH3] + [CH2]c1nc2ccc(Cc3ccccc3)cc2[nH]1,3.384
C-C,[CH2]C + [c]1nc2ccc(Cc3ccccc3)cc2[nH]1,4.701
C-C,CCc1nc2cc[c]cc2[nH]1 + [CH2]c1ccccc1,3.939
C-C,[CH2]c1ccc2nc(CC)[nH]c2c1 + [c]1ccccc1,3.905
C-H,[CH2]Cc1nc2ccc(Cc3ccccc3)cc2[nH]1 + [H],4.396
C-H,C[CH]c1nc2ccc(Cc3ccccc3)cc2[nH]1 + [H],3.768
C-H,CCc1nc2[c]cc(Cc3ccccc3)cc2[nH]1 + [H],4.957
C-H,CCc1nc2c[c]c(Cc3ccccc3)cc2[nH]1 + [H],4.898
C-H,CCc1nc2ccc([CH]c3ccccc3)cc2[nH]1 + [H],3.585
C-H,CCc1nc2ccc(Cc3[c]cccc3)cc2[nH]1 + [H],4.878
C-H,CCc1nc2ccc(Cc3c[c]ccc3)cc2[nH]1 + [H],4.872
C-H,CCc1nc2ccc(Cc3cc[c]cc3)cc2[nH]1 + [H],4.892
C-H,CCc1nc2ccc(Cc3ccccc3)[c]c2[nH]1 + [H],4.915
N-H,CCC1=Nc2ccc(Cc3ccccc3)cc2[N]1 + [H],4.207
+++
“We need to withdraw troops from around the world, and we need to start focusing on relationships that are based on free trade and mutual respect as opposed to enforcing our will around the world with a barrel of a gun,” Oliver says. “And we need to do this right now while we’re still the strongest and most prosperous economy in the world. Because if we don’t, as other economies rise, there will be alternatives to the United States.”
Oliver opposes the funding of military misadventures around the world, including Ukraine. The United States sent $46.6 billion in military aid to Ukraine from Jan. 24, 2022, to Feb. 24, 2023, according to the Council on Foreign Relations. That is 61 percent of the total $76.8 billion which also includes financial and humanitarian aid.
“Do I support Ukraine’s right to exist? Absolutely,” he says. “I think the easiest way to end that war is for the people who started it to end it, and that would be Russia, but I don’t support putting the United States’ foot on the gas there.”
The page is interrupted here by a table of results:
+++
# Reaction thermochemistry (computed, isolated molecules, 298.15 K, from a machine-learned potential, ±2 kJ/mol)

reaction	type	heat of reaction (kJ/mol)	Gibbs energy of reaction (kJ/mol)
C[Si](C)(C)CC=C=O + chlorine, ClCl -> C[Si](C)(CCl)CC=C=O + hydrogen chloride, Cl	chlorination of a saturated carbon	-106.1	-103.8
C[Si](C)(C)CC=C=O + methane, C -> ketene, C=C=O + CC[Si](C)(C)C	exchange of groups with methane	9.0	3.2


Electron affinities of radicals (computed, gas phase, 298.15 K, machine-learned potential, ±0.02 eV)

radical	anion	electron affinity (eV)
[C]#CN1CC(C(C)=O)CC1=O	[C-]#CN1CC(C(C)=O)CC1=O	3.054
C#CN1C[C](C(C)=O)CC1=O	C#CN1C[C-](C(C)=O)CC1=O	2.210
C#CN1CC(C([CH2])=O)CC1=O	C#CN1CC(C([CH2-])=O)CC1=O	2.559
C#CN1CC(C(C)=O)[CH]C1=O	C#CN1CC(C(C)=O)[CH-]C1=O	2.192
[NH]C(=O)C1C=N1	[NH-]C(=O)C1C=N1	2.958
CN(C)c1ccc([NH])cn1	CN(C)c1ccc([NH-])cn1	1.486
[CH2]S(=O)C=CCC(C)(C)C	[CH2-]S(=O)C=CCC(C)(C)C	1.867
[CH2]C(=O)OC1CCC(S)C1	[CH2-]C(=O)OC1CCC(S)C1	1.942
CC(=O)OC1CCC([S])C1	CC(=O)OC1CCC([S-])C1	2.288
CC(C)CC=C[CH]C=O	CC(C)CC=C[CH-]C=O	1.861
C=C[C](C=O)OC	C=C[C-](C=O)OC	1.740


Enthalpies of isomers, computed (isolated molecules, 298.15 K)

C6H4ClF3OS (±0.5 kcal/mol)

isomer                 relative enthalpy (kcal/mol)
CSc1oc(C(F)(F)F)cc1Cl  10.7
FC(F)(F)Oc1ccc(CCl)s1  0.0

C7H16SSi (±0.19 kcal/mol)

isomer                       relative enthalpy (kcal/mol)
CS[C@H]1CC[C@@H]([SiH3])CC1  0.8
CS[C@H]1CC[C@H]([SiH3])CC1   0.0

C9H14ClN5O2 (±0.3 kcal/mol)

isomer                              relative enthalpy (kcal/mol)
Cc1nc(C(N)=O)c(N)n1/C(Cl)=C(/N)CCO  0.0
Cc1nc(C(N)=O)c(N)n1/C(Cl)=C(\N)CCO  2.3

C15H13Br (±0.3 kcal/mol)

isomer                      relative enthalpy (kcal/mol)
Brc1cccc(/C=C/Cc2ccccc2)c1  0.0
Brc1cccc(/C=C\Cc2ccccc2)c1  1.8

C9H15NO3S (±0.2 kcal/mol)

isomer                                relative enthalpy (kcal/mol)
CC(=O)N[C@@H]1CCC=C[C@@H]1S(C)(=O)=O  1.5
CC(=O)N[C@@H]1CCC=C[C@H]1S(C)(=O)=O   0.0

C8H10N8O2S (±0.8 kcal/mol)

isomer                          relative enthalpy (kcal/mol)
NNc1c(CCO)cnnc1NC(=O)c1nnns1    33.6
CN(C)c1nc(NC(=O)Nc2nnno2)cnc1S  0.0
+++
Oliver describes himself as a minarchist, which he says includes supporting a strong national defense - yet because our spending has so-surpassed every other country, there is plenty of room to cut the Pentagon budget.
“We could cut our spending in half and we still would be the largest military-spending nation around the world,” he says. “I’m sorry if that upsets the Raytheons and the Boeings and the military-industrial complex but ultimately, I’m sorry you can make something other than bombs and planes and drones.”
Oliver is seeking to be the presidential nominee of the Libertarian Party. Oliver is the first openly gay Senate candidate in Georgia, where he garnered over 80,000 votes in 2022, forcing a runoff between his Republican and Democratic opponents.
-- numbers from a calculation --
~~~
Calculated positions (Å), relaxed positions (Å), forces (eV/Å, ±0.009) and work on the way back, half of force times distance (eV), a distorted molecule. Atoms in the order of the SMILES, hydrogens last

OB(O)C[C@H](O)[C@H](O)Cc1ccccc1

O1: at (-0.873, -1.298, -3.214); relaxed (-0.873, -1.298, -3.214); force (0.007, 0.000, 0.000); work (0.000)
B2: at (-1.902, -0.716, -2.544); relaxed (-1.902, -0.716, -2.544); force (0.002, 0.011, 0.009); work (0.000)
O3: at (-2.988, -1.475, -2.214); relaxed (-2.988, -1.475, -2.214); force (-0.010, 0.003, 0.002); work (0.000)
C4: at (-1.930, 0.822, -2.167); relaxed (-1.930, 0.822, -2.167); force (-0.031, -0.015, -0.004); work (0.000)
C5: at (-0.602, 1.477, -1.824); relaxed (-0.602, 1.477, -1.824); force (0.008, 0.028, 0.028); work (0.000)
O6: at (0.376, 1.073, -2.784); relaxed (0.376, 1.073, -2.784); force (0.005, -0.016, -0.004); work (0.000)
C7: at (-0.107, 1.168, -0.415); relaxed (-0.107, 1.168, -0.415); force (-0.023, 0.009, -0.036); work (0.000)
O8: at (1.163, 1.810, -0.341); relaxed (1.163, 1.810, -0.341); force (0.027, -0.021, 0.027); work (0.000)
C9: at (0.007, -0.319, -0.087); relaxed (0.007, -0.319, -0.087); force (-0.176, 0.020, 0.046); work (0.000)
C10: at (0.608, -0.522, 1.278); relaxed (0.608, -0.522, 1.278); force (-0.995, 0.218, -1.294); work (0.000)
C11: at (1.965, -0.806, 1.426); relaxed (1.965, -0.806, 1.426); force (-4.167, 0.913, -5.842); work (0.000)
C12: at (2.217, -0.864, 2.664); relaxed (2.532, -0.932, 2.693); force (14.936, -3.155, 1.071); work (2.475)
C13: at (1.746, -0.776, 3.826); relaxed (1.746, -0.776, 3.826); force (-5.246, 1.067, 5.289); work (0.000)
C14: at (0.390, -0.495, 3.690); relaxed (0.390, -0.495, 3.690); force (-1.298, 0.253, 1.076); work (0.000)
C15: at (-0.173, -0.368, 2.426); relaxed (-0.173, -0.368, 2.426); force (-0.145, 0.037, -0.002); work (0.000)
H16: at (-0.168, -0.648, -3.335); relaxed (-0.168, -0.648, -3.335); force (0.002, -0.003, -0.007); work (0.000)
H17: at (-2.892, -2.373, -2.538); relaxed (-2.892, -2.373, -2.538); force (0.003, -0.005, -0.002); work (0.000)
H18: at (-2.639, 0.997, -1.355); relaxed (-2.639, 0.997, -1.355); force (0.015, -0.001, -0.009); work (0.000)
H19: at (-2.346, 1.342, -3.037); relaxed (-2.346, 1.342, -3.037); force (0.002, 0.002, 0.003); work (0.000)
H20: at (-0.700, 2.566, -1.877); relaxed (-0.700, 2.566, -1.877); force (0.004, -0.009, 0.001); work (0.000)
H21: at (1.223, 1.385, -2.448); relaxed (1.223, 1.385, -2.448); force (0.001, 0.007, -0.005); work (0.000)
H22: at (-0.800, 1.636, 0.293); relaxed (-0.800, 1.636, 0.293); force (-0.003, -0.003, 0.001); work (0.000)
H23: at (1.595, 1.533, 0.473); relaxed (1.595, 1.533, 0.473); force (-0.006, 0.037, -0.019); work (0.000)
H24: at (-0.990, -0.763, -0.115); relaxed (-0.990, -0.763, -0.115); force (-0.016, 0.007, -0.030); work (0.000)
H25: at (0.616, -0.810, -0.845); relaxed (0.616, -0.810, -0.845); force (0.015, -0.014, -0.014); work (0.000)
H26: at (2.577, -0.942, 0.544); relaxed (2.577, -0.942, 0.544); force (0.298, -0.066, 0.487); work (0.000)
H27: at (3.585, -1.157, 2.789); relaxed (3.585, -1.157, 2.789); force (-3.400, 0.736, -0.318); work (0.000)
H28: at (2.184, -0.875, 4.809); relaxed (2.184, -0.875, 4.809); force (0.367, -0.072, -0.441); work (0.000)
H29: at (-0.230, -0.378, 4.568); relaxed (-0.230, -0.378, 4.568); force (-0.207, 0.037, -0.018); work (0.000)
H30: at (-1.230, -0.155, 2.325); relaxed (-1.230, -0.155, 2.325); force (0.031, -0.007, 0.004); work (0.000)
~~~
Oliver’s national attention grew following his debate with incumbent Sen. Raphael Warnock and an empty podium set aside for opponent Herschel Walker. Broadcast coverage includes PBS, CNN, Fox Business, and CSPAN. Print coverage includes The New York Times, The Washington Post, Bloomberg, and Rolling Stone, which labels him the “Most Influential Libertarian.”
Oliver is available for media interviews, university journalism, and communications students.
To learn more about Chase Oliver, donate, or volunteer, please visit votechaseoliver.com.